You aren't very good at this.One account with some units held. Now go an do yourself a favor. Find a large cliff and jump off it because your investment here is likely about to go south. |
You repeat same rhetoric as the Ozzie Greek oh dear.... Excrement!! |
It’s become increasingly evident that the idea that you hold anything close to 3% in even the smallest listed vehicle is total fantasy. |
 Avaitor Plenty has changed over the last year kefi has been clearing hurdles till its got to the stage where only a few remain maybe only one really the banks or maybe just the second bank signing off. The rest should be just process after that.
Aim is dire which is why the company had to eventually put together a highly complex deal to fund it at project level with a lot of parties and moving parts which is probably the main reason it is taking so long. Got to the stage where kefi could well be the third cab of the rank after Akobo who have produced there first gold bar and Allied who have raised a lot of money primarily for Ethiopia.
Easier for Akobo in a way though as it a much smaller operation "boutique" and Allied gold has deeper pockets however shows it is possible to get a mine going in Ethiopia. Kefi have not really effectively highlighted the progress of either company to make this case either maybe because of the embarrassment factor of other companies making quicker progress or because of poor PR.
Kefi should however be able to get this over the line considering the money to be made due to the high gold price and I see the second bank not needing to make anymore visits and a discussion over increased lending and listing in Ethiopia as good omens.
-- a table of results --
Computed bonds broken and formed (isolated molecules, 298.15 K, bond dissociation enthalpies in kcal/mol, machine-learned potential, ±0.5 kcal/mol):

CC(C)(C)c1ccc(CO)nn1 + hydrogen, [H][H] → methane, C + CC(C)c1ccc(CO)nn1
Broken: C-C in CC(C)(C)c1ccc(CO)nn1 76.4, H-H in hydrogen, [H][H] 104.1
Formed: C-H in methane, C 104.7, C-H in CC(C)c1ccc(CO)nn1 86.7
ΔH = 180.5 - 191.4 = -10.9 kcal/mol

* * *

Conformers, calculated (gas phase, atoms numbered as in the SMILES, hydrogens last, from a machine-learned potential, ±0.4 kJ/mol)

NCc1ccc2cccc(C#Cc3ccoc3)c2c1

conformer	shape	energy above the lowest (kJ/mol)
1	H20-N1-C2-C3 61°; N1-C2-C3-C4 -74°	0.00
2	H20-N1-C2-C3 59°; N1-C2-C3-C4 179°	0.23
3	H20-N1-C2-C3 -177°; N1-C2-C3-C4 53°	0.79

NCc1ccc2cccc(F)c2c1OC(F)(F)F

conformer	shape	energy above the lowest (kJ/mol)
1	H19-N1-C2-C3 70°; N1-C2-C3-C4 60°; C12-C13-O14-C15 -91°; C13-O14-C15-F16 -70°	0.00
2	H19-N1-C2-C3 56°; N1-C2-C3-C4 -70°; C12-C13-O14-C15 90°; C13-O14-C15-F16 74°	1.62
3	H19-N1-C2-C3 -53°; N1-C2-C3-C4 109°; C12-C13-O14-C15 87°; C13-O14-C15-F16 -48°	3.17
4	H19-N1-C2-C3 -179°; N1-C2-C3-C4 72°; C12-C13-O14-C15 89°; C13-O14-C15-F16 -173°	10.00
5	H19-N1-C2-C3 64°; N1-C2-C3-C4 -71°; C12-C13-O14-C15 90°; C13-O14-C15-F16 81°	10.97

NCc1ccc2cnc(C(=O)OC3CC3)cc2c1O

conformer	shape	energy above the lowest (kJ/mol)
1	H20-N1-C2-C3 173°; N1-C2-C3-C4 139°; N8-C9-C10-O11 176°; C9-C10-O12-C13 178°; C10-O12-C13-C14 -165°; hydrogen bond O19-H···N1 1.83 Å	0.00
2	H20-N1-C2-C3 173°; N1-C2-C3-C4 139°; N8-C9-C10-O11 4°; C9-C10-O12-C13 -177°; C10-O12-C13-C14 91°; hydrogen bond O19-H···N1 1.83 Å	3.77
3	H20-N1-C2-C3 -68°; N1-C2-C3-C4 139°; N8-C9-C10-O11 -4°; C9-C10-O12-C13 -180°; C10-O12-C13-C14 89°; hydrogen bond O19-H···N1 1.82 Å	3.85

NCc1ccc2cnc3onnc3c2n1

conformer	shape	energy above the lowest (kJ/mol)
1	H16-N1-C2-C3 59°; N1-C2-C3-C4 180°	0.00
2	H16-N1-C2-C3 -165°; N1-C2-C3-C4 29°	0.31
The text goes on here.
Its a bit of a mugs game predicting exactly when due to the potential for delays but being an old style investor more than a trader not going to throw the towel in when kefi should not be a million miles from getting this done. |
You had to ask a friend to explain that a gold exploration and development company operating in frontier markets was high risk? Dear Lord. |
(Saudi mining) |
This is from a dear friend of mine who gave me permission post it and who has been invested for years. This is the reality & it makes me so so sad. Many of these folk are led by the likes of Goat to the slaughter and have been. Until finance is sorted it remains a big dubious question mark for me with "CAUTION" written all over it. If finance is sorted properly then we can talk about it. A pump and a dump likely as he will raise into it. (As always lol) |
Next comes simulation data. The text continues afterwards.
'''
## Bond strengths (calculated, isolated molecules, 298.15 K, some bonds left out, machine-learned potential, ±0.5 kcal/mol)

### N#CC1C(CF)CCCC1CCO

bond: radicals formed, bond dissociation enthalpy (kcal/mol)
- C-C: [CH2]C1CCCC(CF)C1C#N + [CH2]O, 87.8
- C-C: N#CC1[CH]CCCC1CF + [CH2]CO, 91.3
- C-H: N#C[C]1C(CF)CCCC1CCO + hydrogen atom ([H]), 92.4
- C-C: N#CC1[CH]CCCC1CCO + [CH2]F, 92.8
- C-O: [CH2]CC1CCCC(CF)C1C#N + hydroxyl radical ([OH]), 95.8
- C-H: N#CC1C(CF)CCCC1C[CH]O + hydrogen atom ([H]), 96.2
- C-H: N#CC1[C](CCO)CCCC1CF + hydrogen atom ([H]), 98.5
- C-H: N#CC1C([CH]CO)CCCC1CF + hydrogen atom ([H]), 99.1
- C-H: N#CC1C(CF)[CH]CCC1CCO + hydrogen atom ([H]), 99.9
- C-H: N#CC1[C](CF)CCCC1CCO + hydrogen atom ([H]), 100.2
- C-H: N#CC1C(CCO)[CH]CCC1CF + hydrogen atom ([H]), 100.5
- C-H: N#CC1C(CF)C[CH]CC1CCO + hydrogen atom ([H]), 100.6
- C-H: N#CC1C([CH]F)CCCC1CCO + hydrogen atom ([H]), 101.5
- O-H: N#CC1C(CF)CCCC1CC[O] + hydrogen atom ([H]), 106.4
- C-F: [CH2]C1CCCC(CCO)C1C#N + fluorine atom ([F]), 114.1
- C-C: [C]#N + OCCC1[CH]C(CF)CCC1, 122.0

### C=CC(C=O)C1CC1

- C-C: C=C[CH]C1CC1 + formyl radical ([CH]=O), 65.8
- C-C: C=C[CH]C=O + [CH]1CC1, 77.6
- C-H: C=C[C](C=O)C1CC1 + hydrogen atom ([H]), 77.6
- C-C: vinyl radical ([CH]=C) + O=C[CH]C1CC1, 86.0
- C-H: C=CC([C]=O)C1CC1 + hydrogen atom ([H]), 89.0
- C-H: C=CC(C=O)[C]1CC1 + hydrogen atom ([H]), 106.9
- C-H: C=[C]C(C=O)C1CC1 + hydrogen atom ([H]), 108.5
- C-H: C=CC(C=O)C1[CH]C1 + hydrogen atom ([H]), 108.9
- C-H: [CH]=CC(C=O)C1CC1 + hydrogen atom ([H]), 111.2

### NS(=O)(=O)c1coc(COc2cncc3cn[nH]c23)n1

- C-O: [CH2]c1nc(S(N)(=O)=O)co1 + [O]c1cncc2cn[nH]c12, 48.9
- N-S: amino radical ([NH2]) + O=[S](=O)c1coc(COc2cncc3cn[nH]c23)n1, 81.9
- C-H: NS(=O)(=O)c1coc([CH]Oc2cncc3cn[nH]c23)n1 + hydrogen atom ([H]), 90.0
- C-S: N[S](=O)=O + [c]1coc(COc2cncc3cn[nH]c23)n1, 90.0
- N-H: NS(=O)(=O)c1coc(COc2cncc3c2[N]N=C3)n1 + hydrogen atom ([H]), 99.8
- C-O: NS(=O)(=O)c1coc(C[O])n1 + [c]1cncc2cn[nH]c12, 104.8
- C-H: NS(=O)(=O)c1coc(COc2cn[c]c3cn[nH]c23)n1 + hydrogen atom ([H]), 107.3
- C-H: NS(=O)(=O)c1coc(COc2[c]ncc3cn[nH]c23)n1 + hydrogen atom ([H]), 108.1
- N-H: [NH]S(=O)(=O)c1coc(COc2cncc3cn[nH]c23)n1 + hydrogen atom ([H]), 110.0
- C-C: NS(=O)(=O)c1co[c]n1 + [CH2]Oc1cncc2cn[nH]c12, 111.2
- C-H: NS(=O)(=O)c1coc(COc2cncc3[c]n[nH]c23)n1 + hydrogen atom ([H]), 117.7
- C-H: NS(=O)(=O)c1[c]oc(COc2cncc3cn[nH]c23)n1 + hydrogen atom ([H]), 124.0

### O=C(O)CNBr

- Br-N: [NH]CC(=O)O + bromine atom ([Br]), 49.1
- C-N: [CH2]C(=O)O + [NH]Br, 72.1
- N-H: O=C(O)C[N]Br + hydrogen atom ([H]), 92.7
- C-O: O=[C]CNBr + hydroxyl radical ([OH]), 109.7
'''
The text goes on here.
Not so. Just a few foolish people selling.
Only 12m shares. Peanuts. |
Mm panicking me tinks ;) |
As said "Protesteth too much" Always a large warning sign. Especially since you are a new poster here Folks be careful.... |
 My take is the company has agreement in principle for the first area that it needs people to move from. Doubt there is any problem over people wanting the compensation to move, once the first trance has been paid out probably going to have people volunteer to move even before kefi needs them to.
'''
Tautomers (computed, gas phase, 298.15 K, ±1.5 kJ/mol):

tautomer A: tautomer B; ΔH (A to B) (kJ/mol); ΔG (A to B) (kJ/mol)
- N#CCOC(O)=NCS: N#CCOC(=O)NCS; -77; -80
- CC1=C(O)OC(=S)C1: Cc1cc(S)oc1O; -8; -10
- CC1CC(=S)OC1=O: Cc1cc(S)oc1O; 75; 70
- CC1C=C(S)OC1=O: Cc1cc(S)oc1O; 40; 37
- C=C(O)CN=CCC: CCC=NCC(C)=O; -44; -47
- CCC=NC=C(C)O: CCC=NCC(C)=O; -5; -9
- COCSC=[N+]([O-])O: COCSC[N+](=O)[O-]; -49; -49
- OCC=C1N=CNS1: OCCc1ncns1; -119; -114
- OCC=C1NC=NS1: OCCc1ncns1; -90; -85
- CNc1ccn[nH]1: CNc1cc[nH]n1; -9; -9
- CN=C1CC=NN1: CNc1cc[nH]n1; -60; -59
- CNC1=NN=CC1: CNc1cc[nH]n1; -58; -57
- CN=c1cc[nH][nH]1: CNc1cc[nH]n1; -88; -89
- CC(O)=CCF: C=C(O)CCF; 8; 10
- CC(=O)CCF: C=C(O)CCF; 49; 54
- CS(=O)(=O)C=C(S)CN: CS(=O)(=O)CC(=S)CN; -10; -10
- CS(=O)(=O)CC(S)C=N: CS(=O)(=O)CC(=S)CN; 8; 7
- CS(=O)(=O)CC(S)=CN: CS(=O)(=O)CC(=S)CN; 31; 31
- COC(O)=C(C)CC=O: COC(=O)C(C)CC=O; -105; -106
- COC(O)=C(C)C=CO: COC(=O)C(C)CC=O; -131; -131
- COC(=O)C(C)C=CO: COC(=O)C(C)CC=O; -29; -33
- CCC1=C(O)NC1: CCC1CNC1=O; -132; -131
- CCC1CN=C1O: CCC1CNC1=O; -66; -68
- NCc1ccc(=O)[nH]n1: NCc1ccc(O)nn1; 26; 26
- C=CC=NC=[N+]([O-])O: C=CC=NC[N+](=O)[O-]; -23; -26
'''
“Community resettlement preparations: layout of a temporary construction camp now involves the compensation of small subset of the land required for the Project, which will assist the understanding and alignment of all stakeholders.”
“Q: Please explain why the compensation calculations in respect of the temporary construction camp set a useful precedent?
A: Simply that it is a small read and the relatively small area allows the precedents to be set for amounts payable per eligible item. This assists greatly in confirming our overall budget.”
The company should announce the first people to move even if its on the Q and A section (just for the symbolism if nothing else) but its more likely to happen post bank and/or consortium sign off than before though if it’s a handful of people could be done before just to show intent. |
Who cares, they will let us know if and when it has happened. No need for any free bb* speculation.
*forum |
And how am I trying to convince myself of anything of the sort? There are a few posters on here which love to make things up and struggle with basic comprehension. You didn’t answer Heliman’s question though jaylett, how do you *know* as you are stating your assertions as if they’re facts. I suggest you are guessing, unless you care to share a specific insight? |
Moving locals is not even in the list of Early Works. If you want to convince yourself they've done something that a) isn't planned and then b) chosen to not report what would be a massive development in the build of the mine at TK, then you crack on. |
It’s not me making things up though, is it Barry? See previous posts ^^^ |
They throw out RNS like confetti when nothing has happened, if it had, do you think they would be sitting on it?
Stop dreaming and making things up, if anything ever happens, you can be sure they will tell you. |
Ughhh, another poster who struggles with comprehension. Heliman quite reasonably asked how jaylett knew that “not a single inhabitant has moved anywhere” amongst other things. Of course jaylett hasn’t got a clue, he’s just got his spoon out again stirring. It could well be that a number of small landowners around key points in the site have already accepted the prescribed compensation and moved - we do not know and this is clearly not price sensitive info and thus not RNS’able in isolation. That is very different to saying “negotiations with the locals had been concluded” as you well know Barry. What’s the point of making up what’s just been said which other posters can see? It’s just pointless time wasting. |
The bloke is just stating facts, they would have confirmed that the negotiations with the locals had been concluded had they been concluded. Simple as. |
and Pray, how do you know this ?
or are you just stirring things up again, we can see straight through you ! |
"As Kefi has commenced an "early works" programme (moving inhabitants, building accommodation etc. etc)"
Another blatant lie from Mr. Truth Is My Byword. Not a single inhabitant has moved anywhere, other than probably into retirement waiting for these wasters to secure funding. |